headshot for Oglethorpe University instructor, Chris Martin

Oglethorpe Faculty

Chris C. Martin

Lecturer, Psychology Office: Email: [email protected]

B.A., Psychology, Davidson College
M.S., Human-Computer Interaction, Georgia Institute of Technology
M.A., Experimental Psychology, College of William and Mary
Ph.D., Sociology, Emory University

Areas of Research and Interest:

  • Wellbeing and happiness
  • Political and moral psychology

Courses Taught:

  • PSY 101. Introduction to Psychology
  • PSY/SOC 290. Science of Happiness
  • COR 201. Human Nature and Social Order I
  • COR 400. Science and Human Nature


  • Locke, K. D. & Martin, C. C. (in press). Evaluating an Abbreviated Version of the Circumplex Team Scan Inventory of Within-Team Interpersonal Norms. European Journal of Psychological Assessment.
  • Bianchi, E. C., Martin, C. C., & Li, R. (2022). Does job satisfaction rise during recessions? Cross-sectional, longitudinal, and experimental evidence that job satisfaction increases in bad economic times. Academy of Management Journal. Advance online publication. doi:10.5465/amj.2019.0405
  • Martin, C. C. & Butera, C. (2022). Can brief interventions improve functioning in student dyads? Journal of Articles in Support of the Null Hypothesis, 19(1), 1-12.
  • Martin, C. C. & Locke, K. D. (2022). What do peer evaluations represent? A study of rater consensus and target personality. Frontiers in Education. Doi: 10.3389/feduc.2022.746457
  • Martin, C. C., & Zyphur, M.J. (2021). Justice and inclusion mutually cause each other. Social Psychological and Personality Science. Advance online publication. doi:10.1177/1948550621102976
  • Martin, C. C. (2021). ENHANCE-II: An abridged intervention to promote subjective well-being. International Journal of Applied Positive Psychology. Advance online publication. doi: 10.1007/s41042-021-00057-9
  • Martin, C. C. (2020). Why do college counselors perceive anxiety as increasing? A semi-structured examination of five causes. Journal of College Student Psychotherapy. doi: 10.1080/87568225.2020.1753611
  • Martin, C. C. (2020). How education did (and did not) accentuate partisan differences during the Ebola outbreak of 2014-15. Journal of Social and Political Psychology8, 103-131. doi: 10.5964/jspp.v8i1.1072
  • Martin, C. C., Newstetter, W. C., & Le Doux, J. M. (2019). Inclusion requires a comprehensive understanding of justice. Journal of Engineering Education108, 453-458. doi: 10.1002/jee.20296
  • Martin, C. C. (2019). High socioeconomic status predicts substance use and alcohol consumption in U.S. undergraduates.  Substance Use & Misuse15, 1035-1043. doi: 10.1080/10826084.2018.1559193
  • Martin, C. C. (2017). Stereotypes violate the postmodern construction of personal autonomy [Invited Commentary]. Behavioral and Brain Sciences40, e1. doi: 10.1017/S0140525X15002381
  • Yount, K. M., Miedema, S., Martin, C. C., Crandall, A, & Naved, R. T. (2016). Men’s coercive control, partner violence perpetration, and life satisfaction in Bangladesh. Sex Roles, 74, 450–463. doi: 10.1007/s11199-016-0584-3
  • Martin, C. C. (2016). How ideology has hindered sociological insight. The American Sociologist47, 115–130. doi: 10.1007/s12108-015-9263-z
  • Martin, C. C., & Keyes, C. L. M. (2015). Investigating the Goldilocks Hypothesis: The non-linear impact of positive trait change on well-being. PLOS ONE10(7). doi: 10.1371/journal.pone.0131316
  • Martin, C. C., & Nezlek, J. B. (2014). The White ceiling heuristic and the underestimation of Asian-American income. PLOS ONE9(9)doi: 10.1371/journal.pone.0108732

== Task ==
Which lines below have "amino" in them? List them unchanged.

== Data ==
<<<
**Computed bond dissociation enthalpies (gas phase, 298.15 K, some bonds left out, ±0.5 kcal/mol)**

**CS(=O)(=O)COC(=O)C(N)CN**

| bond | radicals formed | bond dissociation enthalpy (kcal/mol) |
| --- | --- | --- |
| C-S | [CH3] (methyl radical) + NCC(N)C(=O)OC[S](=O)=O | 70.0 |
| C-S | C[S](=O)=O + [CH2]OC(=O)C(N)CN | 67.5 |
| C-O | CS(=O)(=O)C[O] + NCC(N)[C]=O | 99.0 |
| C-C | CS(=O)(=O)CO[C]=O + N[CH]CN | 87.4 |
| C-N | CS(=O)(=O)COC(=O)[CH]CN + [NH2] (amino radical) | 81.5 |
| C-C | CS(=O)(=O)COC(=O)[CH]N + [CH2]N | 63.6 |
| C-N | [CH2]C(N)C(=O)OCS(C)(=O)=O + [NH2] (amino radical) | 87.5 |
| C-H | [CH2]S(=O)(=O)COC(=O)C(N)CN + [H] (hydrogen atom) | 103.9 |
| C-H | CS(=O)(=O)[CH]OC(=O)C(N)CN + [H] (hydrogen atom) | 99.9 |
| C-H | CS(=O)(=O)COC(=O)[C](N)CN + [H] (hydrogen atom) | 77.2 |
| N-H | CS(=O)(=O)COC(=O)C([NH])CN + [H] (hydrogen atom) | 100.7 |
| C-H | CS(=O)(=O)COC(=O)C(N)[CH]N + [H] (hydrogen atom) | 91.8 |
| N-H | CS(=O)(=O)COC(=O)C(N)C[NH] + [H] (hydrogen atom) | 100.0 |

**CS(=O)(=O)COC(=O)C(N)CO**

| bond | radicals formed | bond dissociation enthalpy (kcal/mol) |
| --- | --- | --- |
| C-S | [CH3] (methyl radical) + NC(CO)C(=O)OC[S](=O)=O | 73.4 |
| C-S | C[S](=O)=O + [CH2]OC(=O)C(N)CO | 68.6 |
| C-O | CS(=O)(=O)C[O] + NC([C]=O)CO | 101.4 |
| C-C | CS(=O)(=O)CO[C]=O + N[CH]CO | 90.7 |
| C-N | CS(=O)(=O)COC(=O)[CH]CO + [NH2] (amino radical) | 85.4 |
| C-C | CS(=O)(=O)COC(=O)[CH]N + [CH2]O | 70.0 |
| C-O | [CH2]C(N)C(=O)OCS(C)(=O)=O + [OH] (hydroxyl radical) | 98.2 |
| C-H | [CH2]S(=O)(=O)COC(=O)C(N)CO + [H] (hydrogen atom) | 105.0 |
| C-H | CS(=O)(=O)[CH]OC(=O)C(N)CO + [H] (hydrogen atom) | 100.8 |
| C-H | CS(=O)(=O)COC(=O)[C](N)CO + [H] (hydrogen atom) | 79.9 |
| N-H | CS(=O)(=O)COC(=O)C([NH])CO + [H] (hydrogen atom) | 102.8 |
| C-H | CS(=O)(=O)COC(=O)C(N)[CH]O + [H] (hydrogen atom) | 97.1 |
| O-H | CS(=O)(=O)COC(=O)C(N)C[O] + [H] (hydrogen atom) | 107.6 |

**CS(=O)(=O)COC(=O)C(N)Cc1ccccc1**

| bond | radicals formed | bond dissociation enthalpy (kcal/mol) |
| --- | --- | --- |
| C-S | [CH3] (methyl radical) + NC(Cc1ccccc1)C(=O)OC[S](=O)=O | 72.7 |
| C-S | C[S](=O)=O + [CH2]OC(=O)C(N)Cc1ccccc1 | 68.5 |
| C-O | CS(=O)(=O)C[O] + NC([C]=O)Cc1ccccc1 | 99.9 |
| C-C | CS(=O)(=O)CO[C]=O + N[CH]Cc1ccccc1 | 89.0 |
| C-N | CS(=O)(=O)COC(=O)[CH]Cc1ccccc1 + [NH2] (amino radical) | 81.1 |
| C-C | CS(=O)(=O)COC(=O)[CH]N + [CH2]c1ccccc1 (benzyl radical) | 59.1 |
| C-C | [CH2]C(N)C(=O)OCS(C)(=O)=O + [c]1ccccc1 (phenyl radical) | 104.9 |
| C-H | [CH2]S(=O)(=O)COC(=O)C(N)Cc1ccccc1 + [H] (hydrogen atom) | 104.8 |
| C-H | CS(=O)(=O)[CH]OC(=O)C(N)Cc1ccccc1 + [H] (hydrogen atom) | 100.5 |
| C-H | CS(=O)(=O)COC(=O)[C](N)Cc1ccccc1 + [H] (hydrogen atom) | 77.1 |
| N-H | CS(=O)(=O)COC(=O)C([NH])Cc1ccccc1 + [H] (hydrogen atom) | 99.8 |
| C-H | CS(=O)(=O)COC(=O)C(N)[CH]c1ccccc1 + [H] (hydrogen atom) | 89.2 |
| C-H | CS(=O)(=O)COC(=O)C(N)Cc1[c]cccc1 + [H] (hydrogen atom) | 112.0 |
| C-H | CS(=O)(=O)COC(=O)C(N)Cc1c[c]ccc1 + [H] (hydrogen atom) | 112.6 |
| C-H | CS(=O)(=O)COC(=O)C(N)Cc1cc[c]cc1 + [H] (hydrogen atom) | 112.9 |

**CS(=O)(=O)COC(=O)C(N)Cl**

| bond | radicals formed | bond dissociation enthalpy (kcal/mol) |
| --- | --- | --- |
| C-S | [CH3] (methyl radical) + NC(Cl)C(=O)OC[S](=O)=O | 73.4 |
| C-S | C[S](=O)=O + [CH2]OC(=O)C(N)Cl | 67.3 |
| C-O | [CH2]S(C)(=O)=O + NC(Cl)C([O])=O | 90.6 |
| C-O | CS(=O)(=O)C[O] + NC(Cl)[C]=O | 100.9 |
| C-C | CS(=O)(=O)CO[C]=O + N[CH]Cl | 88.1 |
>>>

== Answer ==
| C-N | CS(=O)(=O)COC(=O)[CH]CN + [NH2] (amino radical) | 81.5 |
| C-N | [CH2]C(N)C(=O)OCS(C)(=O)=O + [NH2] (amino radical) | 87.5 |
| C-N | CS(=O)(=O)COC(=O)[CH]CO + [NH2] (amino radical) | 85.4 |
| C-N | CS(=O)(=O)COC(=O)[CH]Cc1ccccc1 + [NH2] (amino radical) | 81.1 |